Exercise.
Repeat everything further on word for word.

Given.
Crystal structures of Mg6MoCo (calculated, from a machine-learned potential, ±5 kJ/mol)

a) Pm, 148.8 Å³ per formula unit, relative energy 0.0 kJ/mol
   Mg: 9 Mg at 2.93–3.15 Å, 2 Mo at 2.94–2.99 Å, 1 Co at 3.04 Å
   Mg: 2 Co at 2.84–3.10 Å, 9 Mg at 2.89–3.16 Å, 1 Mo at 3.02 Å
   Mg: 8 Mg at 2.89–3.07 Å, 2 Co at 2.98 Å, 2 Mo at 3.05 Å
   Mg: 2 Co at 2.76 Å, 8 Mg at 2.76–3.16 Å, 2 Mo at 2.94 Å
   Mg: 8 Mg at 2.76–3.15 Å, 2 Mo at 2.87 Å, 2 Co at 2.89 Å
   Mg: 8 Mg at 2.85–3.02 Å, 2 Mo at 3.05 Å, 2 Co at 3.36 Å
   Co: 1 Mo at 2.50 Å, 11 Mg at 2.76–3.36 Å
   Mo: 1 Co at 2.50 Å, 11 Mg at 2.87–3.05 Å
b) Amm2, 148.4 Å³ per formula unit, relative energy 2.3 kJ/mol
   Mg: 2 Co at 2.75–3.37 Å, 8 Mg at 2.79–3.09 Å, 2 Mo at 2.97 Å
   Mg: 10 Mg at 2.89–3.09 Å, 2 Co at 2.94 Å
   Mg: 8 Mg at 2.84–3.10 Å, 2 Mo at 2.87–3.25 Å, 2 Co at 3.03 Å
   Mg: 10 Mg at 2.89–3.10 Å, 2 Mo at 2.93 Å
   Co: 2 Mo at 2.65 Å, 10 Mg at 2.75–3.37 Å
   Mo: 2 Co at 2.65 Å, 10 Mg at 2.87–3.25 Å

* * *

Crystal structures of Mg6MoGa (±1.2 kcal/mol)

a) Amm2, 155.5 Å³ per formula unit, energy above the lowest 0.0 kcal/mol; a = 4.814 Å, b = 6.104 Å, c = 10.587 Å
   Mg (0.500, 0.253, 0.081): 8 Mg at 3.00–3.09 Å, 2 Mo at 3.00–3.11 Å, 2 Ga at 3.05 Å
   Mg (0.500, 0.000, 0.332): 10 Mg at 2.97–3.08 Å, 2 Mo at 3.05 Å
   Mg (0.000, 0.739, 0.413): 1 Ga at 2.80 Å, 8 Mg at 2.91–3.19 Å, 2 Mo at 2.96 Å
   Mg (0.000, 0.000, 0.167): 10 Mg at 2.97–3.06 Å, 2 Ga at 3.06 Å
   Ga (0.000, 0.500, 0.187): 8 Mg at 2.80–3.06 Å, 2 Mo at 2.82 Å
   Mo (0.500, 0.500, 0.326): 2 Ga at 2.82 Å, 10 Mg at 2.96–3.11 Å
b) Amm2, 154.2 Å³ per formula unit, energy above the lowest 1.4 kcal/mol; a = 4.913 Å, b = 5.843 Å, c = 10.744 Å
   Mg (0.500, 0.249, 0.422): 8 Mg at 2.91–3.05 Å, 2 Ga at 3.03–3.09 Å, 2 Mo at 3.03–3.08 Å
   Mg (0.000, 0.761, 0.083): 8 Mg at 2.80–3.19 Å, 2 Mo at 2.99 Å, 2 Ga at 3.04 Å
   Mg (0.000, 0.000, 0.322): 10 Mg at 2.92–3.19 Å, 2 Mo at 2.92 Å
   Mg (0.000, 0.500, 0.324): 10 Mg at 2.92–3.11 Å, 2 Ga at 2.97 Å
   Ga (0.500, 0.500, 0.169): 2 Mo at 2.92 Å, 10 Mg at 2.97–3.09 Å
   Mo (0.500, 0.000, 0.174): 2 Ga at 2.92 Å, 10 Mg at 2.92–3.08 Å

* * *

Crystal structures of Mg6MoSb (±5 kJ/mol)

a) Amm2, 161.2 Å³ per formula unit, relative energy 0.0 kJ/mol; a = 5.000 Å, b = 6.185 Å, c = 10.422 Å
   Mg (0.500, 0.245, 0.082): 2 Mo at 3.00–3.06 Å, 8 Mg at 3.01–3.15 Å, 2 Sb at 3.10 Å
   Mg (0.500, 0.500, 0.836): 10 Mg at 3.01–3.09 Å, 2 Mo at 3.09 Å
   Mg (0.000, 0.238, 0.914): 2 Sb at 2.92–3.14 Å, 8 Mg at 2.94–3.24 Å, 2 Mo at 3.02 Å
   Mg (0.000, 0.500, 0.667): 10 Mg at 3.02–3.06 Å, 2 Sb at 3.09 Å
   Sb (0.000, 0.500, 0.172): 10 Mg at 2.92–3.14 Å, 2 Mo at 3.02 Å
   Mo (0.500, 0.500, 0.334): 10 Mg at 3.00–3.09 Å, 2 Sb at 3.02 Å

b) Amm2, 162.2 Å³ per formula unit, relative energy 41.6 kJ/mol; a = 5.099 Å, b = 5.919 Å, c = 10.751 Å
   Mg (0.000, 0.248, 0.418): 8 Mg at 2.93–3.11 Å, 2 Sb at 3.05–3.09 Å, 2 Mo at 3.06–3.08 Å
   Mg (0.500, 0.761, 0.083): 8 Mg at 2.82–3.19 Å, 2 Mo at 3.05 Å, 2 Sb at 3.13 Å
   Mg (0.500, 0.000, 0.324): 10 Mg at 2.95–3.19 Å, 2 Mo at 3.06 Å
   Mg (0.500, 0.500, 0.335): 10 Mg at 2.96–3.12 Å, 2 Sb at 3.10 Å
   Sb (0.000, 0.500, 0.171): 2 Mo at 2.96 Å, 10 Mg at 3.05–3.13 Å
   Mo (0.000, 0.000, 0.167): 2 Sb at 2.96 Å, 10 Mg at 3.05–3.08 Å

* * *

Crystal structures (computed, ±1.2 kcal/mol per atom)

### AuSe
Space group C2/m (No. 12), 8 atoms in the conventional cell
Cell: a = 8.239 Å, b = 3.663 Å, c = 6.295 Å, β = 106.25 °
Au ×2 at 0.5000 0.0000 0.0000
Au ×2 at 0.0000 0.0000 0.5000

Solution.
Crystal structures of Mg6MoCo (calculated, from a machine-learned potential, ±5 kJ/mol)

a) Pm, 148.8 Å³ per formula unit, relative energy 0.0 kJ/mol
   Mg: 9 Mg at 2.93–3.15 Å, 2 Mo at 2.94–2.99 Å, 1 Co at 3.04 Å
   Mg: 2 Co at 2.84–3.10 Å, 9 Mg at 2.89–3.16 Å, 1 Mo at 3.02 Å
   Mg: 8 Mg at 2.89–3.07 Å, 2 Co at 2.98 Å, 2 Mo at 3.05 Å
   Mg: 2 Co at 2.76 Å, 8 Mg at 2.76–3.16 Å, 2 Mo at 2.94 Å
   Mg: 8 Mg at 2.76–3.15 Å, 2 Mo at 2.87 Å, 2 Co at 2.89 Å
   Mg: 8 Mg at 2.85–3.02 Å, 2 Mo at 3.05 Å, 2 Co at 3.36 Å
   Co: 1 Mo at 2.50 Å, 11 Mg at 2.76–3.36 Å
   Mo: 1 Co at 2.50 Å, 11 Mg at 2.87–3.05 Å
b) Amm2, 148.4 Å³ per formula unit, relative energy 2.3 kJ/mol
   Mg: 2 Co at 2.75–3.37 Å, 8 Mg at 2.79–3.09 Å, 2 Mo at 2.97 Å
   Mg: 10 Mg at 2.89–3.09 Å, 2 Co at 2.94 Å
   Mg: 8 Mg at 2.84–3.10 Å, 2 Mo at 2.87–3.25 Å, 2 Co at 3.03 Å
   Mg: 10 Mg at 2.89–3.10 Å, 2 Mo at 2.93 Å
   Co: 2 Mo at 2.65 Å, 10 Mg at 2.75–3.37 Å
   Mo: 2 Co at 2.65 Å, 10 Mg at 2.87–3.25 Å

* * *

Crystal structures of Mg6MoGa (±1.2 kcal/mol)

a) Amm2, 155.5 Å³ per formula unit, energy above the lowest 0.0 kcal/mol; a = 4.814 Å, b = 6.104 Å, c = 10.587 Å
   Mg (0.500, 0.253, 0.081): 8 Mg at 3.00–3.09 Å, 2 Mo at 3.00–3.11 Å, 2 Ga at 3.05 Å
   Mg (0.500, 0.000, 0.332): 10 Mg at 2.97–3.08 Å, 2 Mo at 3.05 Å
   Mg (0.000, 0.739, 0.413): 1 Ga at 2.80 Å, 8 Mg at 2.91–3.19 Å, 2 Mo at 2.96 Å
   Mg (0.000, 0.000, 0.167): 10 Mg at 2.97–3.06 Å, 2 Ga at 3.06 Å
   Ga (0.000, 0.500, 0.187): 8 Mg at 2.80–3.06 Å, 2 Mo at 2.82 Å
   Mo (0.500, 0.500, 0.326): 2 Ga at 2.82 Å, 10 Mg at 2.96–3.11 Å
b) Amm2, 154.2 Å³ per formula unit, energy above the lowest 1.4 kcal/mol; a = 4.913 Å, b = 5.843 Å, c = 10.744 Å
   Mg (0.500, 0.249, 0.422): 8 Mg at 2.91–3.05 Å, 2 Ga at 3.03–3.09 Å, 2 Mo at 3.03–3.08 Å
   Mg (0.000, 0.761, 0.083): 8 Mg at 2.80–3.19 Å, 2 Mo at 2.99 Å, 2 Ga at 3.04 Å
   Mg (0.000, 0.000, 0.322): 10 Mg at 2.92–3.19 Å, 2 Mo at 2.92 Å
   Mg (0.000, 0.500, 0.324): 10 Mg at 2.92–3.11 Å, 2 Ga at 2.97 Å
   Ga (0.500, 0.500, 0.169): 2 Mo at 2.92 Å, 10 Mg at 2.97–3.09 Å
   Mo (0.500, 0.000, 0.174): 2 Ga at 2.92 Å, 10 Mg at 2.92–3.08 Å

* * *

Crystal structures of Mg6MoSb (±5 kJ/mol)

a) Amm2, 161.2 Å³ per formula unit, relative energy 0.0 kJ/mol; a = 5.000 Å, b = 6.185 Å, c = 10.422 Å
   Mg (0.500, 0.245, 0.082): 2 Mo at 3.00–3.06 Å, 8 Mg at 3.01–3.15 Å, 2 Sb at 3.10 Å
   Mg (0.500, 0.500, 0.836): 10 Mg at 3.01–3.09 Å, 2 Mo at 3.09 Å
   Mg (0.000, 0.238, 0.914): 2 Sb at 2.92–3.14 Å, 8 Mg at 2.94–3.24 Å, 2 Mo at 3.02 Å
   Mg (0.000, 0.500, 0.667): 10 Mg at 3.02–3.06 Å, 2 Sb at 3.09 Å
   Sb (0.000, 0.500, 0.172): 10 Mg at 2.92–3.14 Å, 2 Mo at 3.02 Å
   Mo (0.500, 0.500, 0.334): 10 Mg at 3.00–3.09 Å, 2 Sb at 3.02 Å

b) Amm2, 162.2 Å³ per formula unit, relative energy 41.6 kJ/mol; a = 5.099 Å, b = 5.919 Å, c = 10.751 Å
   Mg (0.000, 0.248, 0.418): 8 Mg at 2.93–3.11 Å, 2 Sb at 3.05–3.09 Å, 2 Mo at 3.06–3.08 Å
   Mg (0.500, 0.761, 0.083): 8 Mg at 2.82–3.19 Å, 2 Mo at 3.05 Å, 2 Sb at 3.13 Å
   Mg (0.500, 0.000, 0.324): 10 Mg at 2.95–3.19 Å, 2 Mo at 3.06 Å
   Mg (0.500, 0.500, 0.335): 10 Mg at 2.96–3.12 Å, 2 Sb at 3.10 Å
   Sb (0.000, 0.500, 0.171): 2 Mo at 2.96 Å, 10 Mg at 3.05–3.13 Å
   Mo (0.000, 0.000, 0.167): 2 Sb at 2.96 Å, 10 Mg at 3.05–3.08 Å

* * *

Crystal structures (computed, ±1.2 kcal/mol per atom)

### AuSe
Space group C2/m (No. 12), 8 atoms in the conventional cell
Cell: a = 8.239 Å, b = 3.663 Å, c = 6.295 Å, β = 106.25 °
Au ×2 at 0.5000 0.0000 0.0000
Au ×2 at 0.0000 0.0000 0.5000